Your Financial Future: Women face challenges in retirement
Women face many unique financial challenges in life. Eighty percent of women die single while 80% of men die married. The main reason for this are often women marry men a few years older. This, combined with longer life expectancies, creates the disparity in marital status at death.
The average woman becomes a widow at 58½. This is much younger than for men. Most households suffer an income loss after death. Today, most households are dependent on two incomes. In a retired family on Social Security, one check goes away at the first death. If there is a pension, it may end totally or be reduced by half.
This creates a major problem since most living expenses do not go down with a death. Property taxes, utilities and maintenances remain about the same. The only savings is for food and personal purchases for the deceased. These are often minor parts of the budget.
One expense that does increase dramatically is income taxes. Often this may be several hundred percent. This is because you get only half as much untaxed money from your personal exemption and tax bracket, which are only about half the size for people filing single when compared to married filing jointly.
Women work an average of 12 years less in the work force than men. This is often caused by staying home to care for young children or maybe leaving the work force sooner to care for elderly parents. This causes their Social Security benefits and savings in 401(k) plans to be lower. Unfortunately, women earn only 82 cents for every dollar a man earns for doing a job. Glass ceiling can unfairly eliminate promotions.
It is important for women to be involved in Social Security claiming decisions their husbands make. Often people would like to retire early after 30 or 40 years in the work force. Starting Social Security before full retirement age reduces lifetime benefits for a family. Not only is the early retiree’s check reduced, it could also affect the spouse. Spouses can receive additional benefits if they would receive less than half of their husband’s benefit with their own work record.
Upon the first death, one Social Security check is going away. But the good news is it is the lower one. By waiting until full retirement age to begin the first check, the survivor could receive much more to help replace lost income.
The page is interrupted here by calculated results:
+++
Calculated bond dissociation enthalpies (gas phase, 298.15 K, ±2 kJ/mol):

CC(C)(CO)C(F)(F)F

bond	radicals formed	bond dissociation enthalpy (kJ/mol)
C-F	CC(C)(CO)[C](F)F + fluorine atom ([F])	534
O-H	CC(C)(C[O])C(F)(F)F + hydrogen atom ([H])	439
C-H	[CH2]C(C)(CO)C(F)(F)F + hydrogen atom ([H])	431
C-C	C[C](C)CO + F[C](F)F	412
C-H	CC(C)([CH]O)C(F)(F)F + hydrogen atom ([H])	401
C-O	[CH2]C(C)(C)C(F)(F)F + hydroxyl radical ([OH])	396
C-C	methyl radical ([CH3]) + C[C](CO)C(F)(F)F	377
C-C	C[C](C)C(F)(F)F + [CH2]O	356

CC(C)(CO)CC(=O)O

bond	radicals formed	bond dissociation enthalpy (kJ/mol)
C-O	CC(C)(CO)C[C]=O + hydroxyl radical ([OH])	463
O-H	CC(C)(CO)CC([O])=O + hydrogen atom ([H])	460
O-H	CC(C)(C[O])CC(=O)O + hydrogen atom ([H])	443
C-H	[CH2]C(C)(CO)CC(=O)O + hydrogen atom ([H])	428
C-O	[CH2]C(C)(C)CC(=O)O + hydroxyl radical ([OH])	409
C-H	CC(C)([CH]O)CC(=O)O + hydrogen atom ([H])	408
C-H	CC(C)([CH]C(=O)O)CO + hydrogen atom ([H])	405
C-C	[CH2]C(C)(C)CO + O=[C]O	396
C-C	methyl radical ([CH3]) + C[C](CO)CC(=O)O	369
C-C	C[C](C)CC(=O)O + [CH2]O	359
C-C	C[C](C)CO + [CH2]C(=O)O	358

CC(C)(CO)CC(N)=O

bond	radicals formed	bond dissociation enthalpy (kJ/mol)
N-H	CC(C)(CO)CC([NH])=O + hydrogen atom ([H])	469
O-H	CC(C)(C[O])CC(N)=O + hydrogen atom ([H])	445
C-H	[CH2]C(C)(CO)CC(N)=O + hydrogen atom ([H])	422
C-N	CC(C)(CO)C[C]=O + amino radical ([NH2])	419
C-O	[CH2]C(C)(C)CC(N)=O + hydroxyl radical ([OH])	411
C-H	CC(C)([CH]C(N)=O)CO + hydrogen atom ([H])	407
C-H	CC(C)([CH]O)CC(N)=O + hydrogen atom ([H])	391
C-C	[CH2]C(C)(C)CO + N[C]=O	374
C-C	methyl radical ([CH3]) + C[C](CO)CC(N)=O	363
C-C	C[C](C)CC(N)=O + [CH2]O	361
C-C	C[C](C)CO + [CH2]C(N)=O	361

CC(C)(CO)CC1CC1

bond	radicals formed	bond dissociation enthalpy (kJ/mol)
C-H	CC(C)(CO)CC1[CH]C1 + hydrogen atom ([H])	455
C-H	CC(C)(CO)C[C]1CC1 + hydrogen atom ([H])	442
O-H	CC(C)(C[O])CC1CC1 + hydrogen atom ([H])	436
C-H	[CH2]C(C)(CO)CC1CC1 + hydrogen atom ([H])	425
C-C	[CH2]C(C)(C)CO + [CH]1CC1	411
C-H	CC(C)([CH]C1CC1)CO + hydrogen atom ([H])	404
C-H	CC(C)([CH]O)CC1CC1 + hydrogen atom ([H])	401
C-O	[CH2]C(C)(C)CC1CC1 + hydroxyl radical ([OH])	398
C-C	methyl radical ([CH3]) + C[C](CO)CC1CC1	367
C-C	C[C](C)CC1CC1 + [CH2]O	354
C-C	C[C](C)CO + [CH2]C1CC1	353

-----

# Computed enthalpies of isomers (isolated molecules, 298.15 K)

## C6H11FO3 (±1.9 kJ/mol)

isomer,relative enthalpy (kJ/mol)
COCCC(=O)[C@@H](O)CF,109.7
O=C(CCF)[C@@H](O)CCO,60.9
CO[C@@](O)(CF)CC(C)=O,57.2
CC(=O)CC(O)(O)CCF,0.0

## C10H11NS (±0.9 kJ/mol)

isomer,relative enthalpy (kJ/mol)
N#CC[C@@H]1CC[C@@H]1c1cccs1,5.5
N#CC[C@@H]1CC[C@H]1c1cccs1,0.0

## C9H12O (±0.8 kJ/mol)

isomer,relative enthalpy (kJ/mol)
C#CCC(=O)/C=C\CCC,8.2
C#CCC(=O)/C=C/CCC,0.0

## C17H29N4OPS (±1.4 kJ/mol)

isomer,relative enthalpy (kJ/mol)
CP(C)C[C@@H](CN(C(=O)CS)[C@H]1CN[C@H](CN)C1)c1ccccn1,6.9
CP(C)C[C@@H](CN(C(=O)CS)[C@@H]1CN[C@H](CN)C1)c1ccccn1,2.7
CP(C)C[C@@H](CN(C(=O)CS)[C@H]1CN[C@@H](CN)C1)c1ccccn1,0.3
CP(C)C[C@@H](CN(C(=O)CS)[C@@H]1CN[C@@H](CN)C1)c1ccccn1,0.0

## C13H17N3O (±1.1 kJ/mol)

isomer,relative enthalpy (kJ/mol)
C=C[C@@H](N/C=C\c1ccc(N)cc1)NC(C)=O,7.2
C=C[C@@H](N/C=C/c1ccc(N)cc1)NC(C)=O,0.0

## C4H10N2 (±0.7 kJ/mol)

isomer,relative enthalpy (kJ/mol)
NC/C=C\CN,8.5
NC/C=C/CN,0.0
+++
If you visit a nursing home, you will notice probably 85% of the patients are women. This is because when the man needs help with long-term care, the wife is often still there. When the wife needs the help, she is often a widow. Women also spend more on health-care costs than men likely because of the longer life expectancy.
We are starting to see some changes in equality. Today, more women are graduating from college and starting their own business.
Be prepared: You must have a written plan to deal with all of these challenges. Anticipate and plan well ahead, and you will be better prepared down the road.
Gary Boatman is a Monessen-based certified financial planner and the author of “Your Financial Compass: Safe passage through the turbulent waters of taxes, income planning and market volatility.”